When Jehovah creates a woman, it is no afterthought but a very deliberate step toward an important milestone in creation, just as important as when the man is created. Each event has elements critical to the person who comes into existence.
With the man, as was discussed in the last post, as “the Image of God” he would be God’s representative with considerable authority over the physical creation, but also with significant accountability. When the attention turns to the woman, she would not be a replacement nor a by-stander but rather a continuation of and partner in this “Image” with a meaningful role of her own to play.
The opening scene is Jehovah declaring a key characteristic about His new creature, man. Adam – or humanity, since that is what the name also means – would be a social creature: “It is not good that the man should be alone” [Genesis 2:18]. Indeed, man will not be so sufficient within himself in that he would need no one else – only the Lord is that self-sufficient.
However, remarkably God is also declaring that He chooses to not be the sole sufficiency for the human either! Neither the monastic nor the secular hermit is to be part of the design. True, Jesus does tell us that some have been given the gift of celibacy [Matthew 19:10-12; see I Corinthians 7], and He even instructs His disciples to take some time out by themselves for a while [Matthew 6:31], but never in the context of removing anyone from the companionship of fellow human beings.
Neither is it Jehovah’s plan to compete with His next creation in regard to oneness with the man – He intends a “both-and” unity rather than an “either-or” conflict. However, because of sin, there are now times when “either-or” dilemmas do happen, when over-focus and inverted priorities cause Jesus to use extreme language: “If anyone comes to Me and does not hate his father and mother, wife and children, brothers and sisters, yes, and his own life also, he cannot be My disciple” [Luke 14:26] – but the context are such times, as in Deuteronomy 13:6, where brother, son, daughter, wife or friend tries to seduce a person away from following the Lord.
The Genesis account continues to the creation of the woman:
Jehovah God caused a deep sleep to fall on Adam, and he slept; and He took one of his ribs, and closed up the flesh in its place. Then the rib which Jehovah God had taken from man He made into a woman, and He brought her to the man. [Genesis 2:21-22]
In a culture whose common practice for an extraordinarily close relationship between two persons is Blood Covenant, the idea of cutting and bleeding would be familiar territory. And Blood Covenant has already echoed throughout the man’s creation: his origin is immersed with the concept of Blood (the Hebrew words for “man” and “dust” are derived from “Blood”), where he is made in the Blood-likeness (“Soul-Lifeness”) of God [Genesis 2:7; 1:26], along with bearing the “breath” of Jehovah [Genesis 2:7]. Already he has an intimate connection with another Person (not with a human being, but rather with God Himself), yet surprisingly the Lord declares that this will not be sufficient.
Of course, in a normal Covenant, a cut is made on the hand or the arm, which are often the symbols of strength, resource, defense, competence, and more; and then as the Bloods are mingled and become one, so also the “Soul” or “Life” between the participants also becomes one. No bone would ever be removed in a normal Covenant, but Jehovah has a greater task – and a greater message – in mind, as the very unique place of this “cut” would declare:
Woman was not taken from man’s feet that she should be his inferior,
Nor from his head that she should be his superior,
But from his side, that she should be his equal,
This drug has been composed with Sildenafil citrate maintain the same effective power. It is not clear whether some of these include “practice makes perfect”. In this contemporary world, ED patients prefer to buy kamagra Fizz for the reason that it works faster than other medicines presented for sale for the supervision of erectile dysfunction syndrome. It is advised to consume green and leafy vegetables, fruits, low fat dairy products, eggs, whole grains etc. From under his arm, that she should be under his protection,
And from his rib, that she should be close to his heart.
[drawn from various sources, one of which is, Matthew Henry’s Commentary on the Whole Bible, notes on Genesis 3:21–25]
“Close to his heart” – Adam’s strength is not in his arm as much as in his love, in his heart – the fountain of “Life.” As “the Image of God,” this reflects the very same center from which Jehovah operates, His “steadfast Love,” as St Paul identifies [Romans 5:8] and St John indicates in his Gospel [3:16; 13:34] and his letters [I,3:16; I,4:17-18].
When Covenant is broken, like an animal torn in half, all that is left are two dead pieces. But in this extension of Covenant, it is not death but expanded Life – it is Covenant in reverse: rather than two persons joined into one, here, from one there are now two living persons, who share the same Blood, that is, the same “Soul,” the same “Life,” and more. In these two persons, the genetic structure is identical (except that the “Y” chromosome has been changed to the woman’s second “X”); the spiritual structure is the same; and their creation identity, “the Image of God,” is common between them. There is now a concrete oneness which Adam had been missing all along, as reflected in his words:
This is now bone of my bones and flesh of my flesh; she shall be called Woman [from the Anglo-Saxon ‘Womb-Man,’ accurately reflecting the Hebrew], because she was taken out of Man. [Genesis 2:23]
In the “marriage verse” that follows, “Therefore a man shall leave his father and mother and shall cleave to his wife, and they shall become one flesh” [v 24], now Covenant takes the two, the bride and the groom, and while making secondary all other earthly relationships, it does not impose a oneness on them, but rather recaptures the unity that still remains even after Jehovah first divides the woman from the man. Strong’s Hebrew Lexicon says that the word “flesh” here can also mean “body” and by extension “person,” so that the passage would read “they shall become one person”; also
But basar can be extended to mean ‘body’ even without any reference to bones. (Num 8:7; II Kgs 4:34; Eccl 2:3, etc.) As such it refers simply to the external form of a person. This is seen as one of the components of the human being, … they saw the human reality as permeating all the components with the totality being the person. [Laird Harris, et al., ed, Theological Workbook of the Old Testament (Chicago: Moody Press, 1980), Vol I, 291]
“Born” from Adam’s side is not merely a nice symbolic ideal, which, although romantic, really has no concrete meaning. It is no coincidence that as Jesus (“the second Adam” [I Corinthians 15:22,45]) “sleeps” the sleep of death on the cross, John emphasizes how also from His side comes “the Blood and the Water” [John 19:34; I John 5:6,8] in which by the water of Baptism, the Church is created, and by the Blood of Holy Communion, she is sustained in one “Life,” one “Soul.”
In Paul’s famous (and to some, infamous) section on marriage in Ephesians, He quotes the marriage verse and then adds, “This mystery is a profound one, and I am saying that it refers to Christ and the Church” [Ephesians 5:32]. The result is that what some consider as archaic about human marriage, is declared to be a prophecy of a basic relationship which will be between Jesus and His Bride (the Church) forever. Here again humans (the bride and the groom) will be “the Image of God” as they reflect how Jehovah will join Himself to humanity in Jesus.
This provides a consummate remedy for that aloneness which the Lord, at the start, declares is not good. Mankind is placed into vertical and horizontal Covenants, into vertical and horizontal relationships. As such, this male and female joint “Image of God” is to stand before creation as a unified glimpse of the One Who created and rules this universe.
Unrelated to the page above, a table of results:
'''
Mixtures of solids and their lowest-energy products at 0 K (computed, from a machine-learned potential)

3 CuTe + 2 Ho → 3 Cu + Ho2Te3
Formation energies (kJ/mol): CuTe -25.1; Ho 0.0; Cu 0.0; Ho2Te3 -794.7.
ΔE = 3×(0.0) + 1×(-794.7) − 3×(-25.1) − 2×(0.0) ≈ -719 ± 30 kJ/mol

AlF3 + HF: no products of lower energy found

Crystal structures of TeF6 (±1.1 kcal/mol)

1) R-3, 101.7 Å³ per formula unit, energy above the lowest 0.0 kcal/mol; a = 5.041 Å, c = 13.869 Å
   Te (0.333, 0.667, 0.667): 6 F at 1.82 Å
   F (0.297, 0.292, 0.924): 1 Te at 1.82 Å
2) Pnma, 101.6 Å³ per formula unit, energy above the lowest 0.0 kcal/mol; a = 9.490 Å, b = 8.584 Å, c = 4.988 Å
   Te (0.128, 0.750, 0.592): 6 F at 1.82 Å
   F (0.763, 0.400, 0.562): 1 Te at 1.82 Å
   F (0.513, 0.750, 0.200): 1 Te at 1.82 Å
   F (0.743, 0.750, 0.615): 1 Te at 1.82 Å
   F (0.520, 0.900, 0.753): 1 Te at 1.82 Å

Relaxed crystal structures (±0.05 eV per atom)

Li2Fe3TeO8
Space group R-3m (No. 166), 42 atoms in the conventional cell
Cell: a = 5.926 Å, c = 15.031 Å
Li ×6; neighbours 4 O at 1.97–2.03 Å
Fe ×9; neighbours 6 O at 1.97–2.10 Å
Te ×3; neighbours 6 O at 1.94 Å
O ×6; neighbours 3 Fe at 1.97 Å, 1 Li at 1.97 Å
O ×18; neighbours 1 Te at 1.94 Å, 1 Li at 2.03 Å, 2 Fe at 2.10 Å
Volume 152.4 Å³ per formula unit, formation energy -23.86 eV per formula unit
Same arrangement of atoms: Mg2Mn3MoS8, Li2Cr3TeO8, Li2Cr3BiO8

---

Mn4RuN4
Space group P-1 (No. 2), 18 atoms in the conventional cell
Cell: a = 4.995 Å, b = 5.014 Å, c = 8.006 Å, α = 84.17 °, β = 73.41 °, γ = 70.37 °
Mn ×2; neighbours 4 N at 1.87–2.02 Å, 3 Mn at 2.72–2.80 Å, 1 Ru at 2.77 Å
Mn ×2; neighbours 4 N at 1.96–2.09 Å
Mn ×2; neighbours 5 N at 2.06–2.14 Å, 1 Ru at 2.76 Å, 2 Mn at 2.76–2.80 Å
Mn ×2; neighbours 5 N at 2.02–2.16 Å, 1 Mn at 2.72 Å, 1 Ru at 2.72 Å
Ru ×2; neighbours 4 N at 1.90–2.20 Å, 3 Mn at 2.72–2.77 Å
N ×2; neighbours 5 Mn at 1.97–2.07 Å, 1 Ru at 2.09 Å
N ×2; neighbours 3 Mn at 1.87–1.97 Å, 1 Ru at 1.90 Å
N ×2; neighbours 5 Mn at 2.02–2.11 Å, 1 Ru at 2.20 Å
N ×2; neighbours 5 Mn at 1.96–2.16 Å, 1 Ru at 2.07 Å
Volume 90.5 Å³ per formula unit, formation energy -0.68 eV per formula unit

---

MgCe2S4
Space group Pnma (No. 62), 28 atoms in the conventional cell
Cell: a = 13.045 Å, b = 3.965 Å, c = 13.771 Å
Ce ×4; neighbours 6 S at 2.77–2.89 Å
Ce ×4; neighbours 6 S at 2.74–2.96 Å
Mg ×4; neighbours 5 S at 2.52–2.65 Å
S ×4; neighbours 3 Mg at 2.52–2.63 Å, 2 Ce at 2.91 Å
S ×4; neighbours 4 Ce at 2.81–2.89 Å
S ×4; neighbours 3 Ce at 2.74–2.77 Å
S ×4; neighbours 2 Mg at 2.65 Å, 3 Ce at 2.88–2.96 Å
Volume 178.1 Å³ per formula unit, formation energy -14.65 eV per formula unit

---

GdDyNi2
Space group Amm2 (No. 38), 8 atoms in the conventional cell
Cell: a = 4.189 Å, b = 3.718 Å, c = 10.293 Å
Gd ×2; neighbours 7 Ni at 2.88–2.94 Å, 6 Dy at 3.56–3.60 Å, 4 Gd at 3.72–4.19 Å
Dy ×2; neighbours 7 Ni at 2.85–2.98 Å, 6 Gd at 3.56–3.60 Å, 4 Dy at 3.72–4.19 Å
Ni ×2; neighbours 2 Ni at 2.57 Å, 3 Dy at 2.85–2.98 Å, 4 Gd at 2.89 Å
Ni ×2; neighbours 2 Ni at 2.57 Å, 4 Dy at 2.88 Å, 3 Gd at 2.88–2.94 Å
Volume 80.1 Å³ per formula unit, formation energy -1.60 eV per formula unit

Crystal structures of FeTe2 (±1.9 kJ/mol)

A) P-3m1, 69.1 Å³ per formula unit, relative energy 43.6 kJ/mol
   Fe: 6 Te at 2.60 Å
   Te: 3 Fe at 2.60 Å
B) Pa-3, 60.6 Å³ per formula unit, relative energy 7.5 kJ/mol
   Fe: 6 Te at 2.58 Å
   Te: 3 Fe at 2.58 Å, 1 Te at 2.82 Å
C) Pnnm, 62.6 Å³ per formula unit, relative energy 0.0 kJ/mol
   Fe: 6 Te at 2.54 Å
'''
Sadly, because of sin, this picture has become terribly misshapen. The oneness with God and with each other is broken in so many ways, even more so in our contemporary culture that treats such unity as interfering in our self-gratification. Yet any other solution merely brings about a certain hollowness to life, and what eludes us is the real satisfaction of understanding our place in creation and of discovering how crucial we are in God’s partnership as He directs the affairs of the universe. We fail to appreciate, much less know, the extreme honor He has placed on us, and without that, then most of what we do on earth is ultimately meaningless.
We are called to repent of our turning away from Jehovah’s design, and through His forgiveness to discover the vision that He has always had about our significance in this and in the coming world. His desire in sending Jesus to the Cross on our behalf is to move us closer to being what He declared us to be from the very creation of mankind. With the presence of the Holy Spirit given to us according to His promises, we can delve into the oneness that He seeks with us, and to practice the oneness that He gives between us and our spouses. Here awaits us the adventure, not always easy, of being “the Image of God” in a Covenant of the oneness of “Soul” and of “Life” between husband and wife.